# Material
=====
# Relaxed crystal structures (computed, ±0.03 eV per atom)

### CaLaMn2O6
Space group P2_1/m (No. 11), 20 atoms in the conventional cell
Cell: a = 5.373 Å, b = 7.658 Å, c = 5.386 Å, β = 90.15 °
Ca ×2 at 0.0238 0.7500 0.9961
La ×2 at 0.5199 0.7500 0.5041
Mn ×2 at 0.0000 0.0000 0.5000
Mn ×2 at 0.5000 0.0000 0.0000
O ×2 at 0.4728 0.7500 0.0506
O ×2 at 0.0109 0.7500 0.4367
O ×4 at 0.7770 0.5400 0.7759
O ×4 at 0.7186 0.4798 0.2820
Volume 110.8 Å³ per formula unit, formation energy -27.90 eV per formula unit

---

### CaLa2Mn3O9
Space group P2_1/c (No. 14), 60 atoms in the conventional cell
Cell: a = 13.327 Å, b = 5.424 Å, c = 9.395 Å, β = 90.07 °
Ca ×4 at 0.7532 0.9682 0.4961
La ×4 at 0.0894 0.9746 0.1656
La ×4 at 0.4128 0.9855 0.8343
Mn ×4 at 0.1671 0.0006 0.8352
Mn ×2 at 0.5000 0.0000 0.5000
Mn ×4 at 0.3331 0.9970 0.1709
Mn ×2 at 0.0000 0.0000 0.5000
O ×4 at 0.0810 0.2179 0.9453
O ×4 at 0.4234 0.2367 0.6148
O ×4 at 0.7518 0.2157 0.2822
O ×4 at 0.4372 0.7712 0.1023
O ×4 at 0.7667 0.7761 0.7569
O ×4 at 0.1053 0.7830 0.4297
O ×4 at 0.0622 0.5018 0.1879
O ×4 at 0.3931 0.5113 0.8600
O ×4 at 0.7327 0.5140 0.5135
Volume 169.8 Å³ per formula unit, formation energy -42.98 eV per formula unit

---

### Ca2LaMn2O7
Space group I4/mmm (No. 139), 24 atoms in the conventional cell
Cell: a = 3.805 Å, c = 19.306 Å
Ca ×4 at 0.5000 0.5000 0.8153
La ×2 at 0.0000 0.0000 0.5000
Mn ×4 at 0.0000 0.0000 0.8977
O ×2 at 0.5000 0.5000 0.5000
O ×4 at 0.5000 0.5000 0.6989
O ×8 at 0.5000 0.0000 0.5964
Volume 139.7 Å³ per formula unit, formation energy -34.42 eV per formula unit
Same arrangement of atoms: Sr2NdMn2O7, BaEu2Mn2O7, Sr2LaMn2O7, SrGd2Sc2O7

---

### CaLa3Mn4O12
Space group Pm (No. 6), 20 atoms in the conventional cell
Cell: a = 5.444 Å, b = 7.706 Å, c = 5.463 Å, β = 90.09 °
Ca ×1 at 0.4717 0.5000 0.5076
La ×1 at 0.9778 0.5000 0.9953
La ×1 at 0.5217 0.0000 0.4959
La ×1 at 0.0227 0.0000 0.0033
Mn ×2 at 0.0002 0.2535 0.4997
Mn ×2 at 0.5002 0.7462 0.0001
O ×2 at 0.2223 0.2770 0.7777
O ×2 at 0.7228 0.7124 0.7239
O ×2 at 0.7774 0.7814 0.2228
O ×2 at 0.2730 0.2117 0.2709
O ×1 at 0.0220 0.5000 0.4384
O ×1 at 0.5028 0.5000 0.0718
O ×1 at 0.9875 0.0000 0.5586
O ×1 at 0.5019 0.0000 0.9391
Volume 229.2 Å³ per formula unit, formation energy -57.97 eV per formula unit

---

### CaLa2MnO6
Space group R-3 (No. 148), 30 atoms in the conventional cell
Cell: a = 5.768 Å, c = 13.415 Å
Ca ×3 at 0.3333 0.6667 0.1667
La ×6 at 0.3333 0.6667 0.4245
Mn ×3 at 0.6667 0.3333 0.3333
O ×18 at 0.2350 0.9395 0.0813
Volume 128.8 Å³ per formula unit, formation energy -31.56 eV per formula unit
Same arrangement of atoms: ZnLa2TiO6, ZnNiLa2O6, ZnLa2MnO6

---

### CaLa2Mn3O9
Space group Pnma (No. 62), 60 atoms in the conventional cell
Cell: a = 16.284 Å, b = 7.663 Å, c = 5.439 Å
Ca ×4 at 0.1553 0.2500 0.0020
La ×4 at 0.4955 0.2500 0.9997
La ×4 at 0.8250 0.2500 0.0136
Mn ×8 at 0.1680 0.0011 0.4925
Mn ×4 at 0.5000 0.0000 0.5000
O ×8 at 0.2607 0.9619 0.7084
O ×8 at 0.5910 0.9704 0.7360
O ×8 at 0.9250 0.9685 0.7276
O ×4 at 0.9991 0.2500 0.9461
O ×4 at 0.3394 0.2500 0.9318
O ×4 at 0.6704 0.2500 0.9349
Volume 169.7 Å³ per formula unit, formation energy -43.00 eV per formula unit

---

### CaLaPrMnO6
Space group F-43m (No. 216), 40 atoms in the conventional cell
Cell: a = 7.940 Å
Ca ×4 at 0.0000 0.5000 0.0000
La ×4 at 0.2500 0.2500 0.2500
Pr ×4 at 0.7500 0.7500 0.7500
Mn ×4 at 0.0000 0.0000 0.0000
O ×24 at 0.7671 0.0000 0.0000
=====

# Request
Which lines above have "formula" in them? List them unchanged.

# Reply
Volume 110.8 Å³ per formula unit, formation energy -27.90 eV per formula unit
Volume 169.8 Å³ per formula unit, formation energy -42.98 eV per formula unit
Volume 139.7 Å³ per formula unit, formation energy -34.42 eV per formula unit
Volume 229.2 Å³ per formula unit, formation energy -57.97 eV per formula unit
Volume 128.8 Å³ per formula unit, formation energy -31.56 eV per formula unit
Volume 169.7 Å³ per formula unit, formation energy -43.00 eV per formula unit